40 – Dedicated Mobile Sites-VS-Responsive Web Design Podcast


Welcome to the Rediscover Your Brand™ podcast! I’m your host Mike McCormick! Last week we decided to talk about microsites and how they can benefit your brand. Well I decided that for this week I want to keep that Internet focus going, I know we drifted away for a couple weeks and focus on topics that were appropriate for the time. Now I want keep the internet focus going this week.  When deciding on a topic to cover, I wanted a topic that is relevant to today’s standards and something that will be beneficial for all of your organizations.  So I figured that talking about the mobile internet world would be an appropriate topic to cover. However we have already someone covered this topic but since it is pretty big and there are new aspects to it every day, it is even more appropriate to keep covering it. So today we are going to discuss Dedicated Mobile Sites VS Responsive Web Design. We will cover what both, Dedicated Mobile Sites and Responsive Web Design, are, we will also cover the benefits of both, and I’ll give you some inside tips when it is appropriate to use one or the other. Now like I said last week, I will provide you will insight, tips, and advice on Dedicated Mobile Sites and Responsive Web Design, but I am going to leave that door open for you to choose which one is best for your organization and your brand.

To start Dedicated Mobile Sites are a way of designing for the web that is strictly for mobile web browsers. Dedicated mobile sites are simplified versions of your main website, this means they present a similar look and feel but are completely different from your main website.  Dedicated Mobile sites are designed strictly for mobile web browsers, providing an experience that is comfortable to use and not frustrating, such as sites that are not dedicated or responsive which apply extra effort of pinching pulling and zooming to view content.

Now to move on lets discuss what Responsive Web Design is. Responsive Web Design is a new advance in the web design world. Responsive Web Design is also referred to as RWD, so if I say RWD you will know what I am talking about. So RWD is a pretty interest concept. It basically is a way of designing for that web that allows you to just design one single site that will adjust its size and visibility to the screen it is being displayed on. This is connected to mobile because the site will reformat its self for any web-capable device.

Now both of these concepts present different point of views of how a site will be viewed on a mobile device but have similar concepts, which are to provide websites to mobile users in an appropriate manner.

So since we have established what both Dedicated Sites and RWD are, let’s get into the fun stuff and talk about the pros and cons for both. This part is going to be really fun because just like every other podcast the most important piece of information I want you to get out of this whole podcast is, know your target audience and know what they are looking from you!

Now in this podcast, you might be wondering why I am always starting with dedicated mobile sites instead of responsive, and it is not because Dedicated came first or one is more important than the other, I am simply just going in alphabetical order to make it simple and interesting at the same time.

Dedicated mobile sites are a method of designing firmly for the mobile web. Dedicated mobile sites display a user interface that is suitably demonstrated for a mobile device. These sites are usually not as large as your regular website and cannot enclose as much content as a desktop site. Many organizations get unenthusiastic about dedicated mobile sites when they find out their content gets narrowed; however, these are actually really wonderful for microsites.  At times your target audience will agree with your decision for a dedicated mobile site because it will offer just amount of information they are looking for.

Now on the other side of the situation, responsive web design (RWD) is the latest, ground-breaking, means for designing not only for the mobile web; it is also for the desktop web. RWD is a way of designing for the web that manufactures a website on a flexible grid pattern and allows the site to regulate its size properly, to the screen size it is being shown on. With RWD organizations only have to construct and uphold a single website across all web-capable platforms, RWD also permits your audience to acquire their experience everywhere they go. On the advantage, RWD will not limit any of your organization’s contemporary web content. With the shortcoming, RWD carries all that large content across all platforms, making load times considerably time-consuming compared to dedicated mobile sites. Sites assembled on the RWD platform will provide an astonishing user interfaces, along with the unchanged, superlative user experiences, across all web-capable platforms.

Knowing your target audience and applying what they would like to see from you to your brand, is the best way you will find out which platform will have that perfect fit with your organization’s mobile presence. There are assortments of benefits you will achieve from either Responsive Web Design (RWD) or Dedicated Mobile Sites, and I could talk about them all day, but I am not because I want you to experience them for yourself.

(simulation data from elsewhere)
<<<
## Solid-state reactions, energies at 0 K (calculated, machine-learned potential)

2 HfO2 + Rb2O ⟶ Rb2Hf2O5   −0.52 ± 0.15 eV
2 CuO + Tm2O3 ⟶ Cu2Tm2O5   −0.09 ± 0.15 eV
BaS + CuS ⟶ BaCuS2   0.04 ± 0.09 eV
5 Sr3N2 + 2 Hf3N4 ⟶ 3 Sr5Hf2N6   −2.60 ± 1.3 eV
7 CsBr + 3 CdBr2 ⟶ Cs7Cd3Br13   −0.70 ± 0.17 eV
MnS + 3 Sm2S3 ⟶ Sm6MnS10   0.70 ± 0.4 eV

---

BeF2 + 2 NaF = Na2BeF4   -11 ± 1.2 kcal/mol
UO3 + 3 CaO = Ca3UO6   -46 ± 4 kcal/mol

---

V2O5 + 2 Na2O = Na4V2O7   -132 ± 5 kcal/mol
2 KF + MgF2 = K2MgF4   -13 ± 1.2 kcal/mol
>>>
The text goes on here.

That’s it for episode 40 of the Rediscover Your Brand™ podcast! I’m your host Mike McCormick, and this has been brought to you by ArtVersion Interactive Agency. You May contact us on Facebook at Facebook.com/Artversion, on Twitter at Twitter.com/Artversion, and at Artversion.com. Thanks for Listening!